beautiful sermon was written by someone not knowing
the Kristin we all knew, Chris Hawkins read of
Kristin's death and was inspired to write the
sermon you see below. Please take the time to
read the beautiful words and may they give you
comfort and may we always remember the spirit
of Kristin!
May the words of my mouth
and the thoughts of all our hearts, be acceptable
to you, Oh Lord, our Strength and our Redeemer.
Today we celebrate the Feast of St Simon and St
Jude. Not much is known of these two saints save
that they are included in the list of the Twelve
Apostles. Simon is called “the Zealot”
and may have been a member of a radical political
group of the time.
There is even less certainty about St. Jude. In
the Letter of Jude, which may have been written
by him, he gives himself the title "brother
of James", which is the meaning of the name
Thaddeus by which Jude was also known. In the
opinion of some scriptural scholars, St Jude was
the full brother of St James the Less, who was
regarded as Christ's first cousin. On this reckoning,
then, St Jude too would be counted a first cousin
of Our Lord.
However, today Jude is known as the patron of
desperate causes, the saint of last resort - the
one whom you ask for help when all else fails.
(I understand that the Rector has rediscovered
devotions to St Jude since I became his Curate!)
A quick scan of the personal column of ‘The
Times’ reveals many acknowledgements to
St. Jude for prayers that have been answered.
During my research for this sermon, I discovered
a St. Jude website, which recommends special prayers
for those who are desperate. The site has long
lists of those who pray for relationships to be
salvaged and health to be restored.
Tradition has it that prayers were only made through
Jude, once all other saints had been tried first.
Christians were reluctant to utter his name, for
fear that it be confused with Judas Iscariot,
our Lord’s betrayer. Hence, Jude’s
position at the bottom of the intercessory pile!
Western tradition tells us that St Jude exercised
his apostolic ministry in Mesopotamia. Following
this, he joined St Simon in Persia, where they
preached together, made many conversions and were
martyred. One day an enraged pagan mob fell upon
the gentle and good Jude, and bludgeoned him to
death. That is one reason why St. Jude is today
pictured holding a club - in memory of his martyrdom.
The bodies of St. Jude and St. Simon have lain
in St. Peter's in Rome for many centuries. St.
Jude was a tireless and successful worker. He
gave of himself not only in life but in death
as well, in the service of the Gospel.
Well, this might have been where the sermon ended,
had it not been for the ‘Orlando Sentinel’.
When I returned from my recent holiday in the
USA, I brought with me, several copies of American
newspapers, partly because I had not had time
to read them properly, but also because they provide
a fascinating insight to the nation’s collective
psyche at this pivotal point in world history.
I am sure that today’s is only the first
in a whole series of ‘Orlando Sentinel’
sermons – so be warned!
I was taking a break from writing the sermon because
the inspiration just would not come, and was on
the verge of praying to St. Jude, when I started
to scan the obituaries column, or page as it is
in the ‘Sentinel’. I guess that gives
you some insight into my mental state at the time,
that even the obituaries seemed inspirational!
Well, just like everything else in The States,
they “go large” on obituaries.
You will see from this that photographs are included
and quite long write-ups, which acknowledge all
who have survived the deceased, their place of
work, their hobbies and interests and their religious
affiliations. It was very interesting and moving
to read the accounts of the lives and deaths of
these citizens of the Orlando area. Here, the
great and the small are celebrated side by side.
A “no-nonsense” hairdresser (I shudder
to think what that means) sits alongside a company
director; a “homemaker” rubs shoulders
with the school cook and the Supreme Court Justice.
As I read, I could not help reflecting how death
irons out the wrinkles of status and worth. Here,
in the obituaries page, there are no lost causes,
only lost and treasured loved ones. Yet, my eye
was caught by a particular tribute to a young
woman of 32, named Kristin. The reason it attracted
my attention was because the reader was invited
to “visit Kristin’s website”.
My goodness, I thought, even when you’re
dead in America, you can still have your own website!
I determined to take a look, wondering what mawkish
horrors would be revealed.
However, I was immediately chastened when I accessed
the site, for here was the story of a beautiful
and courageous woman. Kristin had been born with
severe Spina Bifida and the website recounts in
words and pictures, a life of struggle and determination
to beat her handicap. She had put the site together
herself and had given it the title ‘Overcoming
Spina Bifida to celebrate life’.
And, indeed, the site was a celebration of life.
Kristin, whom others would have written off as
a ‘lost cause’ at birth, had lived
32 years of life in all its fullness. She had
graduated from college with a more than respectable
qualification. She held down responsible jobs,
had appeared in plays alongside her more able
bodied peers, and had even learned to ski. Kristin,
it seemed from her own testimony and the testimonies
of those who had known and loved her, had taken
life by the scruff of the neck and refused to
be written off. She simply did not believe in
lost causes, for to her, everything was possible;
the God whom she believed in is the God of possibilities,
the God to whom nothing and nobody is a lost cause.
One of her favourite quotes, which she lists on
the site, says:
"There are no shortcuts to any place worth
going, When you have exhausted all possibilities,
remember haven't".
I wondered what Kristin would have made of the
St. Jude website.
I have a hunch that she would not have used it,
even though she appears to have been a woman of
great faith. Yet, all those prayers and petitions
to St. Jude are, in a way, saying what Kristin
believed - that all possibilities have not yet
been exhausted; that there is a chance my prayer
will, even now, when things seem desperate, still
be answered.
So, you might ask, should we actually ask the
saints for their prayers?
One often hears of people praying to a saint,
but that is misleading and unfortunate. In older
English "pray" simply meant to request
politely. In this view, praying to a saint is
simply the idea of asking a fellow Christian to
intercede with God on one's behalf. It is not
different in principle from asking any Christian
friend to pray for you. It could be more helpful
to think of St. Jude, for instance, joining us
as we pray to God for our needs, even those that
we deem to be lost causes.
Undoubtedly asking one's fellow Christians in
heaven for their prayers is something that can
be abused. It can readily degenerate into the
notion that getting what you want from God is
a matter of knowing what channels to go through,
what strings to pull. One ends up thinking of
heaven as a place like the seat of a corrupt government,
where favours are traded and deals are made. But
-- a data listing --
____________
# Conformers (calculated, isolated molecules, atoms numbered as in the SMILES, hydrogens last, from a machine-learned potential, ±0.1 kcal/mol)

## COc1cccc(/C=C/C2CC2)c1

conformer: shape | energy above the lowest (kcal/mol)
- 1: C1-O2-C3-C4 -179°; C6-C7-C8-C9 173°; C8-C9-C10-C11 -19° | 0.00
- 2: C1-O2-C3-C4 -1°; C6-C7-C8-C9 -12°; C8-C9-C10-C11 -19° | 0.11
- 3: C1-O2-C3-C4 -179°; C6-C7-C8-C9 -168°; C8-C9-C10-C11 -17° | 0.12
- 4: C1-O2-C3-C4 -180°; C6-C7-C8-C9 -19°; C8-C9-C10-C11 -91° | 0.23
- 5: C1-O2-C3-C4 0°; C6-C7-C8-C9 15°; C8-C9-C10-C11 -86° | 0.28

## COc1cccc(/C=C\C2CC2)c1

- 1: C1-O2-C3-C4 180°; C6-C7-C8-C9 -145°; C8-C9-C10-C11 162° | 0.00
- 2: C1-O2-C3-C4 -2°; C6-C7-C8-C9 -146°; C8-C9-C10-C11 161° | 0.13
- 3: C1-O2-C3-C4 179°; C6-C7-C8-C9 39°; C8-C9-C10-C11 159° | 0.14
- 4: C1-O2-C3-C4 0°; C6-C7-C8-C9 -37°; C8-C9-C10-C11 -160° | 0.24
- 5: C1-O2-C3-C4 0°; C6-C7-C8-C9 33°; C8-C9-C10-C11 47° | 1.80

## COc1cccc(/C=C/CCO)c1

- 1: C1-O2-C3-C4 180°; C6-C7-C8-C9 -171°; C8-C9-C10-C11 -107°; C9-C10-C11-O12 64°; C10-C11-O12-H26 -50° | 0.00
- 2: C1-O2-C3-C4 -1°; C6-C7-C8-C9 11°; C8-C9-C10-C11 -107°; C9-C10-C11-O12 64°; C10-C11-O12-H26 -51° | 0.09
- 3: C1-O2-C3-C4 -1°; C6-C7-C8-C9 -172°; C8-C9-C10-C11 106°; C9-C10-C11-O12 -64°; C10-C11-O12-H26 51° | 0.17
- 4: C1-O2-C3-C4 179°; C6-C7-C8-C9 17°; C8-C9-C10-C11 -106°; C9-C10-C11-O12 63°; C10-C11-O12-H26 -50° | 0.21
- 5: C1-O2-C3-C4 -180°; C6-C7-C8-C9 11°; C8-C9-C10-C11 104°; C9-C10-C11-O12 -64°; C10-C11-O12-H26 50° | 0.24

## COc1cccc(/C=C\CCO)c1

- 1: C1-O2-C3-C4 -179°; C6-C7-C8-C9 -142°; C8-C9-C10-C11 -110°; C9-C10-C11-O12 62°; C10-C11-O12-H26 -60° | 0.00
- 2: C1-O2-C3-C4 -1°; C6-C7-C8-C9 40°; C8-C9-C10-C11 -112°; C9-C10-C11-O12 62°; C10-C11-O12-H26 -57° | 1.01
- 3: C1-O2-C3-C4 179°; C6-C7-C8-C9 138°; C8-C9-C10-C11 117°; C9-C10-C11-O12 -69°; C10-C11-O12-H26 171° | 1.35
- 4: C1-O2-C3-C4 -1°; C6-C7-C8-C9 44°; C8-C9-C10-C11 -117°; C9-C10-C11-O12 68°; C10-C11-O12-H26 -175° | 2.45
- 5: C1-O2-C3-C4 178°; C6-C7-C8-C9 -77°; C8-C9-C10-C11 -99°; C9-C10-C11-O12 61°; C10-C11-O12-H26 43° | 2.92

## COc1cccc(/C=C/F)c1

- 1: C1-O2-C3-C4 -1°; C6-C7-C8-C9 19° | 0.00
- 2: C1-O2-C3-C4 -179°; C6-C7-C8-C9 -160° | 0.03
- 3: C1-O2-C3-C4 -1°; C6-C7-C8-C9 -154° | 0.06
- 4: C1-O2-C3-C4 179°; C6-C7-C8-C9 22° | 0.11

## COc1cccc(/C=C/OC(F)(F)F)c1

- 1: C1-O2-C3-C4 -179°; C6-C7-C8-C9 -162°; C8-C9-O10-C11 -165°; C9-O10-C11-F12 180° | 0.00
- 2: C1-O2-C3-C4 -1°; C6-C7-C8-C9 17°; C8-C9-O10-C11 -167°; C9-O10-C11-F12 -61° | 0.01
- 3: C1-O2-C3-C4 0°; C6-C7-C8-C9 -159°; C8-C9-O10-C11 -169°; C9-O10-C11-F12 -61° | 0.08
- 4: C1-O2-C3-C4 180°; C6-C7-C8-C9 -22°; C8-C9-O10-C11 168°; C9-O10-C11-F12 -60° | 0.13
- 5: C1-O2-C3-C4 -1°; C6-C7-C8-C9 -154°; C8-C9-O10-C11 3°; C9-O10-C11-F12 179° | 1.45
____________
the fact that something can be abused does not
mean that we ought to give up its proper use.
Surely one of the most valuable truths of the
Christian faith is that God's love for us moves
us to love in return, not only God but also one
another, so that every Christian is a mirror in
which the light of Christ is reflected to every
other Christian and, indeed, to the world in which
we are called to live.
God wants us to owe our spiritual well being,
not just to Him, but also to one another. Hence
He has told us to pray for one another, within
the bond of Christian love, and this bond is not
broken by death. To feel myself surrounded by
the love of God and of my fellow Christians, living
and dead, is important. To love in return, by
praying for my fellow Christians as well as for
my own concerns, is important.
The book of Jude, the shortest New Testament book,
is written to defend the faith against those who
would distort Christian doctrines. The writer
understood the greatness of what had been entrusted
to him – the Good News of God’s love,
and he beseeches all Christians to tell and show
people of this love. In this, our joint task,
we value the prayers of our fellow Christians,
living and dead so that the God of possibilities
may be made known to all in this troubled world,
especially at this time when we are tempted to
think that human kind is a lost cause. In this
way, those whom we give up on, and those who consider
themselves to be lost causes, may be enfolded
by the community of faith and embraced by the
God who counts none as lost - neither the hapless
Curate struggling over a sermon, nor Kristin struggling
joyfully against all the odds to beat a crippling
genetic illness. Not even Osama bin Laden; not
even Judas Iscariot…
We who are gathered here today and in every other
place of Christian worship across the land, delight
in the knowledge that when we praise God, our
voices are part of a great chorus of saints -
saints still on their pilgrimage, and perfected
saints, among them St. Jude.
I end with this prayer from the book of Jude:
Now unto him that is able to keep you from falling,
and to make you stand without blemish in the presence
of his glory with rejoicing, to the only God our
Saviour, through Jesus Christ our Lord, be glory,
majesty, power, and authority before all time
and now and for ever. Amen.